2017 & Now What?

A week into the new year, I texted this boy I'm fond of to say that I hoped 2017 had been treating him well so far. "It's going as well as it can be but time doesn't mean anything to me," came his reply. I was at work when he responded and I laughed out loud. It was exactly the kind of thing I should've expected him to say, and I think I love him for it, those kind of responses. Because then I stop and I think about it, and I'm like, of course time is meaningless to you. But you know. I guess it isn't meaningless to me. 

It's a week into the New Year, and I can't even be sure I started it off on the right foot. 2017 started and I was busy issuing apologies. On New Year's Eve, I had ruined my dinner plans, deeply disappointed someone very close to me, and apparently one of my other friends was convinced I hated her. And, just the day before all this chaos, I had heard back from one of my dearest, longlost friends who hadn't answered a single one of my texts, calls or voicemails in the last six months. For 2017, my hair was frizzy, my anxiety was through the roof, and my phone was on "do not disturb". It was...a wreck. 

But it's better now! Because I said sorry, and I cleared things up, and I threw an amazing event two days ago, and I'm trying to move forward. I'm doing my best, at least. 

It is January 8th, 2017 and...I'm doing my best. 

I'm still figuring out and writing down my New Years Resolutions. 

Resolutions are a big deal to me. I like them a lot because it helps me to put my life, and myself, into focus. It's a lot like my writing process. Before I write, I make this big list of what's supposed to happen and then I try to use it as a skeleton to flesh out my ideas around. I don't end up with a perfect body, but I usually get the makings of some kind of recognizable form, something functional. Something I can start with. 

Resolutions are a lot like that. They're not promises or ultimatums. They're goals, they're assessments of my character, my dreams, and...my limitations. At the end of the year, I look back on what did and did not get done. I get a receipt of my failures and my priorities and my potential. For me, it's constructive.

So yes, I do resolutions.

I've been big on resolutions for the past five or six years in a row. They've shifted from lofty dreams to practical things so that I can be better at holding myself accountable. I also started doing this thing a few years back called a "Word Goal". It's supposed to be a single word that sums up what I want to manifest in my life for the coming year. 

2013: Progress
2014: Create
2015: Becoming
2016: Productivity

And this year? Communication. 

From 2015:

Word Goal of The Year: Becoming. I feel that there have been a lot of “firsts” in the last year? Like, I’ve begun ‘traveling, I’ve begun experimenting with intimacy, I changed schools, I strengthened my relationships, I landed a job that I actually like a lot. I feel like I’m learning to challenge myself as a writer, I feel like I’m solidifying certain relationships and reaching an understanding of what I am seeking not only from other people from life itself. I would like to expand that in 2015. I want to focus on experiences that will enrich and benefit me. I want to focus on becoming myself. 

I think I succeeded in the becoming stage. At the beginning of 2015, I was transitioning to new things. The year was about me trying to figure myself out in the midst of those transitions. As I wavered between who I was and who I might be, under the right circumstances.

 In Spring 2015,  for example, I took my first linguistics course and unearthed a new set of natural skills waiting to reveal themselves. Over the summer, I got my heart broken, kind of. I was starting over and fumbling through things, but I like to think I was happy. I threw myself a really great birthday in July and shortly after, I met someone who now has a solidified place of importance and value in my life.

Obviously it's hard to summarize a year of experiences in a paragraph, but my point is that I wanted to kick off my 20's with a sense of growth, and I did. I learned that, most importantly, that I can't change fundamental things about myself to appease others. I learned to own my feelings. And I became a better person for it.

Last January, I wrote: "Aim to make things. Try to focus on being creative prolifically, constantly churning out content that you feel proud of. Experimentation. Aim to be happy. To feel good. Try to just take chances with your art, make new things, challenge yourself as an individual." 

The Happy Jar:

Starting in 2016 (?), I started this idea of a happy jar. You take an empty mason jar, and every time a good thing happens, you write it down on a post-it with the date, an add it to the jar. Mine was pathetically scarce cause I'm bad at these things, but the notes that made it were my milestone moments, the moments that brought me joy, the moments that made me feel good about my path. For 2017, I'd like to try again.

-- simulation data --
# Sc2RuA, A = Al, Ga and In, space group Fm-3m (No. 225) (calculated, from a machine-learned potential, ±0.05 eV per atom)

compound,a (Å),A–Sc distance (Å),energy of formation (eV per formula unit)
Sc2RuAl,6.552,2.84,-2.09
Sc2RuGa,6.516,2.82,-2.41
Sc2RuIn,6.694,2.90,-1.92

In the beginning of 2016, I was ripening bit by bit, and feeling propelled by this new momentum. This was shortly after having developed The Lit Exhibit a few months prior and drafted plans to publish my first book and launch a gallery all in one. I felt inspired, I felt capable, and I was meeting new people.

Looking back, I find something charming now in the realization that I began and ended the year with repairing broken relationships: Three days into January, a boy texted me an apology for ghosting on me, and two days before the end of 2016, a different one resurfaced from off the grid. In both instances, I was grateful. I begin and end with the themes of reconciliation and renewal wrapped around me.

Retrospect reveals this was a recurrence all along: 

  • In October, I reconnected with a fellow writer from my graduating class who I had never spoken to in high school. But now we're friends, and she's been to my last two events.
  • An old friend who I hadn't seen since 2014 visited twice this past Fall, in September and December.
  • Over the summer, I met up for lunch in Chinatown with a girl I went to middle school with, whom I hadn't seen in four years, and it was great. We had bubble tea and laughed a lot and it wasn't awkward.
  • I grew a lot closer to eldest cousins as a result of inadvertently integrating myself into his circle of friends. I don't think we'd been very close before that.

I was reconnecting, and I was meeting new people in between strengthening my ties with old ones. Over the course of 2016 I published a book, hosted a gallery and a workshop, and all three of those things were "firsts". I dived fearlessly into new territory and came out of it accomplished and wiser, and now I feel driven by all that. By my ability to socialize and to put things into motion. 

So yeah, I feel motivated and capable. But my personal life needs tending as well, which is why I'm stepping back to assess that if I'm gonna be building this new support system and network, I need to do better to nurture and maintain it. With community comes communication. 

/*
## Relaxed crystal structure (computed, ±0.03 eV/atom)

### CuPd11P6O34
Space group P-1 (No. 2), 104 atoms in the conventional cell
Cell: a = 10.388 Å, b = 11.908 Å, c = 14.204 Å, α = 99.91 °, β = 90.58 °, γ = 90.38 °
Cu ×2 at 0.4971 0.6620 0.3415; neighbours 5 O at 1.91–2.30 Å
P ×2 at 0.6867 0.0443 0.2670; neighbours 4 O at 1.50–1.61 Å
P ×2 at 0.4463 0.6749 0.0571; neighbours 4 O at 1.49–1.70 Å
P ×2 at 0.6761 0.2915 0.2650; neighbours 4 O at 1.51–1.58 Å
P ×2 at 0.1775 0.3459 0.2964; neighbours 4 O at 1.45–1.68 Å
P ×2 at 0.9572 0.6795 0.2228; neighbours 4 O at 1.46–1.61 Å
P ×2 at 0.2010 0.0304 0.4117; neighbours 4 O at 1.50–1.61 Å
Pd ×2 at 0.2196 0.6975 0.1773; neighbours 4 O at 1.99–2.34 Å
Pd ×2 at 0.5022 0.9118 0.3708; neighbours 4 O at 1.98–2.14 Å
Pd ×2 at 0.6441 0.8001 0.1611; neighbours 4 O at 1.93–2.07 Å
Pd ×2 at 0.5978 0.4780 0.1459; neighbours 4 O at 1.96–2.09 Å
Pd ×2 at 0.4315 0.3966 0.3025; neighbours 4 O at 1.97–2.05 Å
Pd ×2 at 0.2058 0.5736 0.3392; neighbours 6 O at 1.95–2.11 Å
Pd ×2 at 0.0632 0.8693 0.3080; neighbours 5 O at 2.01–2.49 Å
Pd ×2 at 0.7550 0.8192 0.3978; neighbours 5 O at 1.96–2.30 Å
Pd ×2 at 0.7243 0.5223 0.3665; neighbours 4 O at 2.00–2.06 Å
Pd ×2 at 0.4302 0.2698 0.4566; neighbours 4 O at 1.98–2.25 Å
Pd ×2 at 0.2772 0.8347 0.4592; neighbours 4 O at 1.97–2.06 Å
O ×2 at 0.7796 0.0505 0.3594; neighbours 1 O at 1.43 Å, 1 P at 1.61 Å
O ×2 at 0.5369 0.7383 0.9815; neighbours 1 O at 1.36 Å, 1 P at 1.70 Å
O ×2 at 0.7200 0.1630 0.2395; neighbours 2 P at 1.57–1.58 Å
O ×2 at 0.1064 0.2592 0.2325; neighbours 1 P at 1.45 Å
O ×2 at 0.3002 0.2976 0.3466; neighbours 1 P at 1.61 Å, 2 Pd at 1.97–2.12 Å
O ×2 at 0.8414 0.6176 0.1829; neighbours 1 P at 1.46 Å
O ×2 at 0.1671 0.1462 0.4654; neighbours 1 P at 1.50 Å, 1 Pd at 2.07 Å
O ×2 at 0.2045 0.6807 0.4691; neighbours 1 O at 1.39 Å, 2 Pd at 2.01–2.05 Å
O ×2 at 0.3617 0.7678 0.1079; neighbours 1 P at 1.51 Å, 1 Pd at 2.04 Å
O ×2 at 0.0149 0.7767 0.1726; neighbours 1 P at 1.58 Å, 2 Pd at 2.10–2.34 Å
O ×2 at 0.3406 0.9946 0.4445; neighbours 1 P at 1.60 Å, 2 Pd at 2.06–2.14 Å
O ×2 at 0.5492 0.0406 0.3006; neighbours 1 P at 1.51 Å, 1 Pd at 2.03 Å
O ×2 at 0.1821 0.0077 0.3041; neighbours 1 P at 1.52 Å, 1 Pd at 2.06 Å
O ×2 at 0.7272 0.9550 0.1857; neighbours 1 P at 1.50 Å, 1 Pd at 2.00 Å
O ×2 at 0.6385 0.7989 0.0249; neighbours 1 O at 1.36 Å, 1 Pd at 1.93 Å
O ×2 at 0.3826 0.5754 0.9963; neighbours 1 P at 1.49 Å, 1 Pd at 2.02 Å
O ×2 at 0.7869 0.3654 0.3097; neighbours 1 P at 1.51 Å, 1 Pd at 2.02 Å
O ×2 at 0.6289 0.3193 0.1704; neighbours 1 P at 1.52 Å, 1 Pd at 2.01 Å
O ×2 at 0.2641 0.4390 0.2467; neighbours 1 P at 1.68 Å, 2 Pd at 1.99 Å
O ×2 at 0.1042 0.4371 0.3660; neighbours 1 P at 1.55 Å, 1 Pd at 2.03 Å
O ×2 at 0.0834 0.6032 0.2270; neighbours 1 P at 1.61 Å, 2 Pd at 2.01–2.11 Å
O ×2 at 0.9420 0.7441 0.3289; neighbours 1 P at 1.58 Å, 2 Pd at 2.01–2.30 Å
O ×2 at 0.1156 0.9304 0.4442; neighbours 1 P at 1.61 Å, 2 Pd at 2.01–2.06 Å
O ×2 at 0.8486 0.9472 0.3602; neighbours 1 O at 1.43 Å, 2 Pd at 1.96–2.49 Å
O ×2 at 0.6628 0.6777 0.4231; neighbours 3 Pd at 1.98–2.02 Å, 1 Cu at 2.05 Å
O ×2 at 0.5677 0.2923 0.3399; neighbours 1 P at 1.56 Å, 2 Pd at 2.01–2.25 Å
O ×2 at 0.5527 0.6429 0.1253; neighbours 1 P at 1.55 Å, 2 Pd at 2.07–2.09 Å
O ×2 at 0.3285 0.6741 0.2881; neighbours 1 Cu at 1.92 Å, 2 Pd at 1.97–1.99 Å
O ×2 at 0.6226 0.8036 0.2966; neighbours 3 Pd at 1.93–1.98 Å, 1 Cu at 2.30 Å
O ×2 at 0.4570 0.7842 0.4450; neighbours 1 Cu at 1.93 Å, 3 Pd at 1.97–2.05 Å
*/
The piece goes on here.

2017 Word Goal: COMMUNICATE. Learn to not get flustered when expressing yourself. Practice being blunt but not vulgar. Say what you mean - own your voice. Be confident in what you say.  Exhibit honesty at all times. 

I have a *lot* to learn and practice when it comes to communicating. When it comes to the upkeep of stable and healthy interpersonal relationships. I want to hold myself accountable, I want to not only do more amazing things, but connect better. To do that, I have to learn to break down discomfort when it rises. I need to feel like my words matter so I can stop brushing them, and myself, under the table. 

I'm still figuring out my resolutions. Most are writing goals: more events, more published work, more projects to release. But there aren't many about ME and my needs as a person. I think it's funny, that I pushed two years ago to "become" myself and now I'm at risk of drowning myself in my passions. So 2017 will, for me, be as much about DOING as it is about RECONNECTING. With myself. With others. With my writing and my creative endeavors and my ideas. With my wants and needs. So I'm looking forward to that. To this next, uncertain leg of the journey. 

I'm looking forward to everything this new year has to offer.